Suck my dick. To all you faggots that talked shit and hated, said I'd never go anywhere, I'm just a bedroom Rapper, etc. I get off on proving people wrong and rubbing it in their faces, so Im'ma toot my own horn for a second. Oh, and I'm not back BTW, leaving this shithole was the best decision I've ever made, I'm out after I type this.
First off, life is as great as it possibly could be right now. Went from no friends to the best crew I could ask for, I love those nigguhs. Second off, as I said I would, I keep getting farther day by day with Music. I met an amazing Producer and we started a project called Stolen Throne, his beats are ridiculous, and we both rap. I have two releases coming out by March. Our demo, and my solo mixtape. We got a photographer, an artist who designed our logo, and is doing my Episode 95 logo as well, etc. We're getting a Music video shot soon as well. I get props on a daily basis for this Stolen Throne shit, whether online, from people I meet at parties or when I go to record, etc. We make amazing Music, and there's not a doubt in my mind that we're going somewhere. And a lot of people, including other Rappers we've talked to, have said the same. I recorded a verse the other day with 5 other nigguhs in the studio the other day, and when I was done, all of them were floored and giving me props up and down saying how ridiculous it was. And the icing on the cake that inspired me to be a cocky asshole and make this thread, we're booked for my very first show on March 3rd. Something I've dreamed of for 3 years now with no reality. And it's finally here. This, to me, is the definitive start to everything I've ever dreamed of, and I can't wait for that day. Everyone who said I'd never go anywhere at all, never even get a show, that I'd stay in my room writing every day with no progress, I laugh hysterically at you now.
You know, I was debating whether I should make this or not, figured I should just let it go, y'all are worthless to me, and I had the self satisfaction of knowing I proved you faggots wrong either way, but you know what, nah, I wanted to rub it in. Because y'all were the most pathetic group of hating lowlifes I've ever encountered. Doesn't matter it was online, the words and hate were real. And now, it's nothing but love, I've been getting so much respect for my Music, and it's the most amazing feeling in the world, especially knowing I had a pack of haters tryna bring me down on a daily basis, but look at me now, I'm doing everything I said I'd do and coming out on top. Because I never let anyone stop or bring me down, and I never will.
I guess that's all I gotta say. This is my official last post on here. Signing out after this. /Brag.
And I leave you with this. Get used to the words in the image below. Suck my dick.
That lion is a different color than the rest of the logo though, you guys got yourselves one hell of an artist.
2. anyone can play a show. called local shows for a reason and millions of people do it.
3. Your group looks like they are getting ready to enter the special Olympics. The worst one is that retard that isn't your cousin.
4. anyone can hire a photographer and web design person to make logos and shit. Not rocket science.
5. What you are doing is nothing special since lots of local bands/rappers do what you just did all the time.
6. Come back when you get some where and then I will be impressed.
2 - See #1.
3 - Your welcome for improving your rap abilities.
4 - Leave again.
anyway, im glad to see you're doing good. congratulations on the success. (im being serious by the way)
blue turbins
From Those Fishes - I Fingered An Old Bitch (i got Aids on my finger)
blue turbins
From Those Fishes - I Fingered An Old Bitch (i got Aids on my finger)
that couldaz been any niggaz cuz they all steal bikez :-?
blue turbins
From Those Fishes - I Fingered An Old Bitch (i got Aids on my finger)
blue turbins
From Those Fishes - I Fingered An Old Bitch (i got Aids on my finger)
Fight the power!

Task:
Write out the material below again, unchanged.

Data:
<<<
Calculated bond strengths (isolated molecules, 298.15 K, from a machine-learned potential, ±0.02 eV)

**CS(=O)C1CCC1c1ccncc1**

bond: radicals formed; bond dissociation enthalpy (eV)
C-S: [CH3] + O=[S]C1CCC1c1ccncc1; 2.394
C-S: C[S]=O + [CH]1CCC1c1ccncc1; 2.510
C-H: CS(=O)C1CC[C]1c1ccncc1 + [H]; 3.793
C-H: CS(=O)[C]1CCC1c1ccncc1 + [H]; 4.368
C-H: CS(=O)C1[CH]CC1c1ccncc1 + [H]; 4.375
C-H: CS(=O)C1C[CH]C1c1ccncc1 + [H]; 4.397
C-H: [CH2]S(=O)C1CCC1c1ccncc1 + [H]; 4.413
C-C: CS(=O)C1[CH]CC1 + [c]1ccncc1; 4.531
C-H: CS(=O)C1CCC1c1c[c]ncc1 + [H]; 4.680
C-H: CS(=O)C1CCC1c1[c]cncc1 + [H]; 4.902

**CSC1CCC1C1CC1**

C-S: [CH3] + [S]C1CCC1C1CC1; 3.171
C-S: C[S] + [CH]1CCC1C1CC1; 3.279
C-H: [CH2]SC1CCC1C1CC1 + [H]; 4.048
C-H: CS[C]1CCC1C1CC1 + [H]; 4.059
C-H: CSC1CC[C]1C1CC1 + [H]; 4.136
C-C: CSC1[CH]CC1 + [CH]1CC1; 4.326
C-H: CSC1[CH]CC1C1CC1 + [H]; 4.340
C-H: CSC1C[CH]C1C1CC1 + [H]; 4.374
C-H: CSC1CCC1[C]1CC1 + [H]; 4.587
C-H: CSC1CCC1C1[CH]C1 + [H]; 4.715

**CSC1CCC1Cc1ccccc1**

C-S: [CH3] + [S]C1CCC1Cc1ccccc1; 3.156
C-S: C[S] + [CH]1CCC1Cc1ccccc1; 3.273
C-C: CSC1[CH]CC1 + [CH2]c1ccccc1; 3.422
C-H: CSC1CCC1[CH]c1ccccc1 + [H]; 3.836
C-H: CS[C]1CCC1Cc1ccccc1 + [H]; 4.020
C-H: [CH2]SC1CCC1Cc1ccccc1 + [H]; 4.058
C-H: CSC1CC[C]1Cc1ccccc1 + [H]; 4.223
C-H: CSC1[CH]CC1Cc1ccccc1 + [H]; 4.358
C-H: CSC1C[CH]C1Cc1ccccc1 + [H]; 4.382
C-C: [CH2]C1CCC1SC + [c]1ccccc1; 4.429
C-H: CSC1CCC1Cc1[c]cccc1 + [H]; 4.861
C-H: CSC1CCC1Cc1c[c]ccc1 + [H]; 4.877
C-H: CSC1CCC1Cc1cc[c]cc1 + [H]; 4.894

**C[Si](C)(C)C1CCC1CCO**

C-C: [CH2]C1CCC1[Si](C)(C)C + [CH2]O; 3.724
C-C: C[Si](C)(C)C1[CH]CC1 + [CH2]CO; 3.865
C-Si: C[Si](C)C + OCCC1[CH]CC1; 3.941
C-Si: [CH3] + C[Si](C)C1CCC1CCO; 4.020
C-O: [CH2]CC1CCC1[Si](C)(C)C + [OH]; 4.101
C-H: C[Si](C)(C)C1CCC1C[CH]O + [H]; 4.134
C-H: C[Si](C)(C)[C]1CCC1CCO + [H]; 4.164
C-H: C[Si](C)(C)C1CC[C]1CCO + [H]; 4.206
C-H: C[Si](C)(C)C1[CH]CC1CCO + [H]; 4.236
C-H: C[Si](C)(C)C1CCC1[CH]CO + [H]; 4.263
C-H: C[Si](C)(C)C1C[CH]C1CCO + [H]; 4.319
C-H: [CH2][Si](C)(C)C1CCC1CCO + [H]; 4.369
O-H: C[Si](C)(C)C1CCC1CC[O] + [H]; 4.553
>>>

Answer:
Calculated bond strengths (isolated molecules, 298.15 K, from a machine-learned potential, ±0.02 eV)

**CS(=O)C1CCC1c1ccncc1**

bond: radicals formed; bond dissociation enthalpy (eV)
C-S: [CH3] + O=[S]C1CCC1c1ccncc1; 2.394
C-S: C[S]=O + [CH]1CCC1c1ccncc1; 2.510
C-H: CS(=O)C1CC[C]1c1ccncc1 + [H]; 3.793
C-H: CS(=O)[C]1CCC1c1ccncc1 + [H]; 4.368
C-H: CS(=O)C1[CH]CC1c1ccncc1 + [H]; 4.375
C-H: CS(=O)C1C[CH]C1c1ccncc1 + [H]; 4.397
C-H: [CH2]S(=O)C1CCC1c1ccncc1 + [H]; 4.413
C-C: CS(=O)C1[CH]CC1 + [c]1ccncc1; 4.531
C-H: CS(=O)C1CCC1c1c[c]ncc1 + [H]; 4.680
C-H: CS(=O)C1CCC1c1[c]cncc1 + [H]; 4.902

**CSC1CCC1C1CC1**

C-S: [CH3] + [S]C1CCC1C1CC1; 3.171
C-S: C[S] + [CH]1CCC1C1CC1; 3.279
C-H: [CH2]SC1CCC1C1CC1 + [H]; 4.048
C-H: CS[C]1CCC1C1CC1 + [H]; 4.059
C-H: CSC1CC[C]1C1CC1 + [H]; 4.136
C-C: CSC1[CH]CC1 + [CH]1CC1; 4.326
C-H: CSC1[CH]CC1C1CC1 + [H]; 4.340
C-H: CSC1C[CH]C1C1CC1 + [H]; 4.374
C-H: CSC1CCC1[C]1CC1 + [H]; 4.587
C-H: CSC1CCC1C1[CH]C1 + [H]; 4.715

**CSC1CCC1Cc1ccccc1**

C-S: [CH3] + [S]C1CCC1Cc1ccccc1; 3.156
C-S: C[S] + [CH]1CCC1Cc1ccccc1; 3.273
C-C: CSC1[CH]CC1 + [CH2]c1ccccc1; 3.422
C-H: CSC1CCC1[CH]c1ccccc1 + [H]; 3.836
C-H: CS[C]1CCC1Cc1ccccc1 + [H]; 4.020
C-H: [CH2]SC1CCC1Cc1ccccc1 + [H]; 4.058
C-H: CSC1CC[C]1Cc1ccccc1 + [H]; 4.223
C-H: CSC1[CH]CC1Cc1ccccc1 + [H]; 4.358
C-H: CSC1C[CH]C1Cc1ccccc1 + [H]; 4.382
C-C: [CH2]C1CCC1SC + [c]1ccccc1; 4.429
C-H: CSC1CCC1Cc1[c]cccc1 + [H]; 4.861
C-H: CSC1CCC1Cc1c[c]ccc1 + [H]; 4.877
C-H: CSC1CCC1Cc1cc[c]cc1 + [H]; 4.894

**C[Si](C)(C)C1CCC1CCO**

C-C: [CH2]C1CCC1[Si](C)(C)C + [CH2]O; 3.724
C-C: C[Si](C)(C)C1[CH]CC1 + [CH2]CO; 3.865
C-Si: C[Si](C)C + OCCC1[CH]CC1; 3.941
C-Si: [CH3] + C[Si](C)C1CCC1CCO; 4.020
C-O: [CH2]CC1CCC1[Si](C)(C)C + [OH]; 4.101
C-H: C[Si](C)(C)C1CCC1C[CH]O + [H]; 4.134
C-H: C[Si](C)(C)[C]1CCC1CCO + [H]; 4.164
C-H: C[Si](C)(C)C1CC[C]1CCO + [H]; 4.206
C-H: C[Si](C)(C)C1[CH]CC1CCO + [H]; 4.236
C-H: C[Si](C)(C)C1CCC1[CH]CO + [H]; 4.263
C-H: C[Si](C)(C)C1C[CH]C1CCO + [H]; 4.319
C-H: [CH2][Si](C)(C)C1CCC1CCO + [H]; 4.369
O-H: C[Si](C)(C)C1CCC1CC[O] + [H]; 4.553